== Data ==
# Crystal structures (calculated, machine-learned potential, ±0.05 eV per atom)

### Mg14FeB
Space group Pm (No. 6), 16 atoms in the conventional cell
Cell: a = 6.141 Å, b = 8.918 Å, c = 6.212 Å, β = 103.51 °
Mg ×1 at 0.4350 0.0000 0.1399; neighbours 11 Mg at 3.03–3.50 Å
Mg ×1 at 0.9076 0.0000 0.5322; neighbours 11 Mg at 3.02–3.32 Å
Mg ×1 at 0.3353 0.5000 0.5928; neighbours 1 B at 2.50 Å, 2 Fe at 2.89–3.33 Å, 9 Mg at 2.94–3.29 Å
Mg ×1 at 0.4432 0.0000 0.6450; neighbours 11 Mg at 3.09–3.51 Å
Mg ×1 at 0.9099 0.5000 0.1568; neighbours 1 B at 2.46 Å, 2 Fe at 2.82–3.33 Å, 9 Mg at 2.89–3.29 Å
Mg ×1 at 0.8890 0.0000 0.0138; neighbours 11 Mg at 3.02–3.26 Å
Mg ×2 at 0.0620 0.3065 0.8260; neighbours 1 B at 2.55 Å, 1 Fe at 2.90 Å, 10 Mg at 2.97–3.45 Å
Mg ×2 at 0.6708 0.3159 0.4407; neighbours 1 B at 2.51 Å, 1 Fe at 2.86 Å, 11 Mg at 2.96–3.51 Å
Mg ×2 at 0.1685 0.2325 0.3255; neighbours 10 Mg at 2.92–3.39 Å, 1 Fe at 3.03 Å
Mg ×2 at 0.5829 0.2884 0.9232; neighbours 1 B at 2.49 Å, 1 Fe at 2.82 Å, 9 Mg at 2.89–3.18 Å
Fe ×1 at 0.3634 0.5000 0.1346; neighbours 12 Mg at 2.82–3.33 Å
B ×1 at 0.7479 0.5000 0.7545; neighbours 8 Mg at 2.46–2.55 Å
Volume 330.8 Å³ per formula unit, formation energy 2.63 eV per formula unit

### Na3LaTiSiP2O12
Space group Cc (No. 9), 240 atoms in the conventional cell
Cell: a = 15.171 Å, b = 9.190 Å, c = 21.834 Å, β = 94.50 °
Na ×4 at 0.0234 0.9382 0.4900; neighbours 6 O at 2.31–3.04 Å
Na ×4 at 0.1830 0.5133 0.1648; neighbours 6 O at 2.25–2.72 Å
Na ×4 at 0.9091 0.4911 0.8384; neighbours 6 O at 2.34–3.01 Å
Na ×4 at 0.0136 0.6783 0.7473; neighbours 8 O at 2.26–2.93 Å
Na ×4 at 0.1859 0.1945 0.7610; neighbours 7 O at 2.28–2.79 Å
Na ×4 at 0.6741 0.6058 0.4202; neighbours 8 O at 2.26–3.05 Å
Na ×4 at 0.3416 0.6265 0.4403; neighbours 7 O at 2.26–3.04 Å
Na ×4 at 0.1328 0.1456 0.1091; neighbours 6 O at 2.20–2.65 Å
Na ×4 at 0.8343 0.1682 0.0736; neighbours 7 O at 2.28–2.83 Å
La ×4 at 0.9757 0.0679 0.6422; neighbours 8 O at 2.28–2.93 Å
La ×4 at 0.1850 0.4750 0.3293; neighbours 8 O at 2.34–3.15 Å
La ×4 at 0.8474 0.5331 0.0061; neighbours 8 O at 2.29–2.72 Å
Ti ×4 at 0.9948 0.9616 0.3366; neighbours 6 O at 1.85–2.15 Å
Ti ×4 at 0.1218 0.5075 0.0146; neighbours 5 O at 1.84–2.06 Å
Ti ×4 at 0.8189 0.5286 0.6808; neighbours 6 O at 1.82–2.23 Å
Si ×4 at 0.8582 0.8459 0.7384; neighbours 4 O at 1.58–1.70 Å
Si ×4 at 0.1581 0.7639 0.4140; neighbours 4 O at 1.60–1.69 Å
Si ×4 at 0.6775 0.3232 0.0738; neighbours 4 O at 1.60–1.68 Å
P ×4 at 0.6518 0.3933 0.7540; neighbours 4 O at 1.51–1.55 Å
P ×4 at 0.0003 0.3221 0.7357; neighbours 4 O at 1.51–1.57 Å
P ×4 at 0.8455 0.8090 0.4208; neighbours 4 O at 1.51–1.58 Å
P ×4 at 0.0097 0.2838 0.4128; neighbours 4 O at 1.51–1.56 Å
P ×4 at 0.9925 0.3509 0.1012; neighbours 4 O at 1.49–1.61 Å
P ×4 at 0.2875 0.2938 0.0901; neighbours 4 O at 1.50–1.56 Å
O ×4 at 0.5884 0.4315 0.6990; neighbours 1 P at 1.52 Å, 2 Na at 2.24–2.83 Å, 1 La at 2.39 Å
O ×4 at 0.0597 0.2815 0.6853; neighbours 1 P at 1.52 Å, 1 La at 2.49 Å, 2 Na at 2.56–2.72 Å
O ×4 at 0.8960 0.8759 0.6739; neighbours 1 Si at 1.58 Å, 1 La at 2.28 Å, 2 Na at 2.35–2.93 Å
O ×4 at 0.9357 0.1080 0.2924; neighbours 1 Si at 1.65 Å, 1 Ti at 1.85 Å, 1 Na at 2.53 Å
O ×4 at 0.9808 0.8277 0.2666; neighbours 1 P at 1.57 Å, 1 Ti at 1.96 Å, 1 La at 2.88 Å
O ×4 at 0.6196 0.5290 0.3113; neighbours 1 P at 1.55 Å, 1 Ti at 2.11 Å, 2 Na at 2.56–2.57 Å
O ×4 at 0.2450 0.3182 0.4060; neighbours 1 P at 1.54 Å, 1 Na at 2.26 Å, 1 La at 2.34 Å

== Task ==
Write out the line before this that has "2.94–3.29".

== Answer ==
Mg ×1 at 0.3353 0.5000 0.5928; neighbours 1 B at 2.50 Å, 2 Fe at 2.89–3.33 Å, 9 Mg at 2.94–3.29 Å